TN one of their sillier moments the Gallup poll people lately tried to discover what proportion of the inhabitants of this coun- tiny believe the talk about a German secret weapon to be bluff ; it
was announced that 59 per cent, held that confident and comfortable conv.:tion. Now it is highly improbable that as many as one person out of a thousand interrogated on this subject had, or could have, any solid basis for an opinion one way or the other. A good deal is known about the secret weapon, or weapons, in official circles, but next to nothing reliable outside them. And the officials, while knowing that devices of serious potentiality exist, cannot decide what prospect there is that performance will equal the predictions. It is by no means inconceivable that some form of rocket-gun on the French coast might be able to throw high explosives as far as London, and that does not exhaust the possibilities of what Mr.
Churchill went out of his way to refer to at the Mansion House as "new forms of attack on this island." There is no occasion for undue alarm, and German designs have been effectively enough frustrated by our fighting Services before this. But to proclaim that the German talk of secret weapons is mere .bluff can be mischievous as well at foolish. It is not mere bluff.
* * * * The campaign of the Lord's Day Observance Society is getting beyond a joke. The question whether the opening of ordinary commercial theatres on Sunday should be permissible may be argu- able, but to deprive the troops of Sunday entertainments for which a charge is to be made, and this in the name of religion, is to bring the name of religion into disrepute and undo half the work that Army and Navy and R.A.F. chaplains are trying to do. There is a very great deal to be said for differentiating Sunday from other days of the week, not merely by the cessation of ordinary work. But if there is to be any virtue in that, it must be because individuals choose so to differentiate it. For people who believe, on grounds of religion, in keeping Sunday in a particular way, to try to impose that particular way on people who feel no religious _compulsion in the matter at all is the imposition of the tyranny of a minority on a majority. If, as appears to be the case, some ancient Act of Parliament enables the Lord's Day Observance Society to interpose an effective veto, the sooner a one-clause Bill depriving them of the Power is brought in and carried the better. It is not imaginable that it would meet with serious opposition.
* * * After being periodically alarmed by descriptions of the state of
the country, when a falling, or nearly falling, population has been actually falling for a few decades more, we are now assured that the decadence will be qualitative as well as quantitative. The Eugenics Society has been told by Surgeon-Commander J. A. Fraser Roberts, F.R.S., that the most intelligent members of the com- munity have only a third of the number of children born to the least intelligent. This is an interesting and important statement, but it prompts at least two questions. How are the intelligent members of the community thus ticketed and labelled? And is heredity so unerring that no fool is ever born of intelligent persons and no genius of commonplace parents? (Was Sir Isaac Newton's father— a farmer—intellectually outstanding?) I should have thought that both constantly happened—so cc.nstantly as to vitiate any sweeping
[a table of results, not part of this article]
=====
# G2SiS2O12, G = Ti, Zr and Hf, space group Cc (No. 9) (calculated, ±3 kJ/mol per atom)

| compound | a (Å) | b (Å) | c (Å) | β (°) | volume per formula unit (Å³) | energy of formation (kJ/mol) |
| --- | --- | --- | --- | --- | --- | --- |
| Ti2SiS2O12 | 14.722 | 8.517 | 21.769 | 90.2 | 227.5 | -3912 |
| Zr2SiS2O12 | 15.466 | 8.931 | 22.783 | 90.0 | 262.2 | -4247 |
| Hf2SiS2O12 | 15.390 | 8.887 | 22.725 | 90.0 | 259.0 | -4289 |

* * *

# Reaction energies between solids at 0 K

SiS2 + 2 SnS -> Sn2SiS4
Formation energies (eV): SiS2 −2.36; SnS −1.06; Sn2SiS4 −4.43.
ΔE = 1×(−4.43) − 1×(−2.36) − 2×(−1.06) = 0.05 ± 0.16 eV

2 MoO3 + PuO2 -> PuMo2O8
Formation energies (eV): MoO3 −7.804; PuO2 −10.821; PuMo2O8 −26.186.
ΔE = 1×(−26.186) − 2×(−7.804) − 1×(−10.821) ≈ 0.24 ± 0.18 eV
=====
statement on the subject. Intelligence, moreover, can surely be developed to some extent by education. To put it another way, under a defective system of education a great deal of latent in- telligence will never come to light or find an outlet. That is one of the reasons why Mr. Butler's new Bill is so welcome.
Quite apart from any ethical or sentimental feelings about bomb- ing German cities, I find it hard to believe that (except as a deliberate war of nerves, and it seems not to be that) any good purpose is served by loud proclamations of Allied intentions to bomb Germany cease- lessly by day and night. General Arnold, head of the American Force, has just been saying something to that effect—at a moment when weather conditions have prevented any major night attack on Germany for more than ten days. There may be some new devices in prospect which will enable weather conditions to be ignored, but I know of no sign of that if reasonable regard is to be had for the safety of crews. For the rest of the winter months regular bombing of Germany every day and every night seems most improbable, but there will be quite enough, even with unavoidable intervals, to reduce German output of war material a great deal further—and to provide orators with a sufficient text. - * * * *
The deputation that went to the Minister of Health this week to urge him to organise a service of Home Helps was very oppor- tune. The plight of some households in these days in the event of serious illness or death can be very serious. I have just heard, for example, of a case in which a wife has died of influenza after a brief illness, leaving a baby of a few months, a child of three, and a husband who, of course, has his professional work all day. Such households have to be run under present conditions with no adequate outside help, or none at all, and an emergency finds them resource- less. But the W.V.S. and the Employment Exchanges are more helpful in such crises than is always realised.
* * * *
I am besought rather earnestly to protest against the term "Prime Minister Churchill," used in a recent official communiqué from Cairo. On the whole, I feel it is a case for the open mind. dislike the appellation, but we live in a world of appellations. With Mr. Roosevelt referred to naturally as President, and Mr. Stalin as Marshal, the framer of the communiqué, I suppose, thought that symmetry required something before Mr. Churchill's name. Mr. Churchill himself once told the House of Commons that Mr. Stalin; before he became Marshal, preferred to be spoken of as Premier Stalin. "Prime Minister Churchill" has a transatlantic ring, and if our Allies like it that way we can take it—even if we don't much like it ourselves.
* * * * My suggestions regarding Hitler's future have elicited the fol- lowing instructive comment: "The drawback to keeping Hitler a prisoner in the Andamans is that he might escape. (There were no aeroplanes or submarines in Napoleon's day.) Or he might develop thrombo-phlebitis and be released on the recommendation of five doctors. But he will probably end his days peacefully in a cosy villa of 40 rooms somewhere in Eire or Spain."